Wired: How to Choose the Best Game Subscription Service (2023): Xbox Game Pass, PlayStation Plus, Nintendo Online https://www.wired.com/story/best-game-subscriptions/ #Tech #wired #TechNews #IT #Technology via @morganeogerbc #Gear/Products/Gaming #Gear/HowToandAdvice #MultipleChoice #buyingguides #Playstation #videogames #gamingtips #Microsoft #Shopping #Gear #Sony #xbox
#Tech #wired #technews #it #technology #gear #multiplechoice #buyingguides #playstation #videogames #gamingtips #microsoft #shopping #sony #xbox
Wired: How to Choose the Best Game Subscription Service (2023): Xbox Game Pass, PlayStation Plus, Nintendo Online https://www.wired.com/story/best-game-subscriptions/ #Gear/Products/Gaming #Gear/HowToandAdvice #MultipleChoice #buyingguides #Playstation #videogames #gamingtips #Microsoft #Shopping #Gear #Sony #xbox
#gear #multiplechoice #buyingguides #playstation #videogames #gamingtips #microsoft #shopping #sony #xbox
Puns AndOneliners (punsandoneliner): There are two secrets to success in life:
1. Dont tell them everything you know.
https://punsandoneliners.com/randomness/multiple-choice-jokes/ #MultipleChoice #MultipleChoiceJokes #Joke
#multiplechoice #multiplechoicejokes #joke
👉 #Poll with #MultipleChoice
/*
Crystal structures (computed, from a machine-learned potential, ±0.7 kcal/mol per atom)

### Ba2MgMnO4
Space group I-4m2 (No. 119), 16 atoms in the conventional cell
Cell: a = 3.431 Å, c = 22.276 Å
Ba ×4 at 0.5000 0.5000 0.8689; neighbours 6 O at 2.47–2.84 Å
Mg ×2 at 0.0000 0.5000 0.7500; neighbours 4 O at 2.08 Å
Mn ×2 at 0.0000 0.0000 0.0000; neighbours 4 O at 2.06 Å
O ×4 at 0.0000 0.5000 0.9485; neighbours 2 Mn at 2.06 Å, 2 Ba at 2.47 Å
O ×4 at 0.5000 0.5000 0.6973; neighbours 2 Mg at 2.08 Å, 4 Ba at 2.84 Å
Volume 131.1 Å³ per formula unit, formation energy −452 kcal/mol

---

### K6MgSb2S8
Space group Cm (No. 8), 34 atoms in the conventional cell
Cell: a = 12.606 Å, b = 10.730 Å, c = 7.885 Å, β = 111.96 °
K ×2 at 0.2754 0.5000 0.0567; neighbours 8 S at 3.14–3.97 Å
K ×2 at 0.8005 0.5000 0.5558; neighbours 7 S at 3.17–3.96 Å
K ×4 at 1.0000 0.7268 0.4125; neighbours 6 S at 3.04–3.47 Å
K ×4 at 0.0269 0.2295 0.0075; neighbours 6 S at 3.08–3.95 Å
Mg ×2 at 0.5673 0.5000 0.6414; neighbours 4 S at 2.36–2.51 Å
Sb ×2 at 0.2431 0.5000 0.5212; neighbours 4 S at 2.33–2.35 Å
Sb ×2 at 0.7734 0.5000 0.0441; neighbours 3 S at 2.36–2.43 Å
S ×2 at 0.9701 0.5000 0.0913; neighbours 1 Sb at 2.36 Å, 6 K at 3.12–3.96 Å
S ×2 at 0.1026 0.5000 0.6491; neighbours 1 Sb at 2.34 Å, 4 K at 3.04–3.60 Å
S ×2 at 0.5336 0.5000 0.3261; neighbours 1 Mg at 2.36 Å, 6 K at 3.07–3.50 Å
S ×2 at 0.4171 0.5000 0.7740; neighbours 1 Sb at 2.35 Å, 1 Mg at 2.48 Å, 3 K at 3.08–3.34 Å
S ×4 at 0.7023 0.3330 0.8219; neighbours 1 Sb at 2.43 Å, 1 Mg at 2.51 Å, 5 K at 3.15–3.97 Å
S ×4 at 0.2419 0.6834 0.3618; neighbours 1 Sb at 2.33 Å, 5 K at 3.22–3.69 Å
Volume 494.6 Å³ per formula unit, formation energy −422 kcal/mol

Crystal structures (±5 kJ/mol per atom)

DyMoO5
Space group P2_1/c (No. 14), 28 atoms in the conventional cell
Cell: a = 5.286 Å, b = 12.370 Å, c = 6.829 Å, β = 117.17 °
Dy ×4 at 0.3451 0.0605 0.7174
Mo ×4 at 0.0878 0.3651 0.6492
O ×4 at 0.5395 0.4425 0.9839
O ×4 at 0.0181 0.9229 0.6558
O ×4 at 0.2896 0.4442 0.5397
O ×4 at 0.2385 0.2388 0.7430
O ×4 at 0.2268 0.6620 0.5818
Volume 99.3 Å³ per formula unit, formation energy -1744 kJ/mol

---

Nd2H13Cl3O20
Space group Cc (No. 9), 152 atoms in the conventional cell
Cell: a = 13.365 Å, b = 6.964 Å, c = 18.559 Å, β = 97.82 °
Nd ×4 at 0.1466 0.9624 0.3988
Nd ×4 at 0.3663 0.4699 0.0977
H ×4 at 0.3075 0.0321 0.2969
H ×4 at 0.2032 0.5502 0.1940
H ×4 at 0.0063 0.6542 0.4445
H ×4 at 0.4682 0.1286 0.0761
H ×4 at 0.4855 0.7265 0.3371
H ×4 at 0.0159 0.2703 0.1234
H ×4 at 0.3435 0.1210 0.4759
H ×4 at 0.1574 0.6404 0.0330
H ×4 at 0.3679 0.9032 0.4836
H ×4 at 0.1412 0.4218 0.0255
H ×4 at 0.2101 0.9695 0.2466
H ×4 at 0.2928 0.4836 0.2511
H ×4 at 0.0275 0.7772 0.5187
Cl ×4 at 0.0059 0.6372 0.2460
Cl ×4 at 0.2136 0.0384 0.5992
Cl ×4 at 0.2799 0.5547 0.9038
O ×4 at 0.2316 0.8361 0.6047
O ×4 at 0.2567 0.3540 0.9046
O ×4 at 0.0861 0.7137 0.2980
O ×4 at 0.4460 0.2940 0.2124
O ×4 at 0.0198 0.1130 0.3565
O ×4 at 0.4905 0.6771 0.0872
O ×4 at 0.4434 0.0147 0.2829
O ×4 at 0.0497 0.5315 0.1919
O ×4 at 0.2357 0.0113 0.2954
O ×4 at 0.2755 0.5309 0.2019
O ×4 at 0.1583 0.1021 0.6553
O ×4 at 0.3265 0.6048 0.8421
O ×4 at 0.3301 0.0014 0.4501
O ×4 at 0.1827 0.5192 0.0533
O ×4 at 0.3077 0.1405 0.6028
O ×4 at 0.1888 0.6647 0.9051
O ×4 at 0.0574 0.7332 0.4718
O ×4 at 0.4286 0.2215 0.0461
O ×4 at 0.1536 0.0808 0.5293
O ×4 at 0.3497 0.5987 0.9689
Volume 427.8 Å³ per formula unit, formation energy -3870 kJ/mol

---

PuO
*/
Back to the article.
›Should a #cooperative operating #Fediverse #instance|s be #NonProfit or #ForProfit?‹
Consider on my #Friendica:
🧷 (1) https://libranet.de/display/0b6b25a8-5963-a78a-1fdb-280674518614
🧷 (2) https://libranet.de/display/0b6b25a8-6963-a78d-48a0-6a2325471766
And the #ICA ›#GuidanceNotes on the #CooperativePrinciples‹ (several languages available):
🧷 https://www.ica.coop/en/media/library/research-and-reviews/guidance-notes-cooperative-principles
🏷️ #Coop #RochdalePrinciples #PlatformCooperative #SurveillanceCapitalism #Distributism #Mastodon #Pixelfed #Capitalism #Classism #Matrix #Mutualism #MutualAid #Genossenschaft
=====
## Relaxed crystal structures (computed, ±1.2 kcal/mol per atom)

### Er2RuZn
Space group Fm-3m (No. 225), 16 atoms in the conventional cell
Cell: a = 6.831 Å
Er ×8 at 0.7500 0.2500 0.2500
Zn ×4 at 0.5000 0.5000 0.5000
Ru ×4 at 0.0000 0.0000 0.0000
Volume 79.7 Å³ per formula unit, formation energy -36 kcal/mol

### Er5S7
Space group C2/m (No. 12), 24 atoms in the conventional cell
Cell: a = 12.646 Å, b = 3.763 Å, c = 11.441 Å, β = 104.82 °
Er ×2 at 0.0000 0.0000 0.0000
Er ×4 at 0.8870 0.0000 0.5789
Er ×4 at 0.6983 0.0000 0.8109
S ×2 at 0.5000 0.0000 0.5000
S ×4 at 0.8412 0.5000 0.9490
S ×4 at 0.5414 0.5000 0.7849
S ×4 at 0.7404 0.0000 0.3530
Volume 263.1 Å³ per formula unit, formation energy -661 kcal/mol

### ErS2
Space group P2_1/c (No. 14), 12 atoms in the conventional cell
Cell: a = 7.751 Å, b = 3.855 Å, c = 7.751 Å, β = 90.05 °
Er ×4 at 0.2748 0.7109 0.6299
S ×4 at 0.6314 0.7380 0.6255
S ×4 at 0.0036 0.1636 0.6114
Volume 57.9 Å³ per formula unit, formation energy -139 kcal/mol

### Er3Sc2S7
Space group C2/m (No. 12), 24 atoms in the conventional cell
Cell: a = 12.278 Å, b = 3.696 Å, c = 11.249 Å, β = 105.24 °
Er ×4 at 0.6964 0.0000 0.2984
Er ×2 at 0.0000 0.0000 0.5000
Sc ×4 at 0.8888 0.0000 0.0716
S ×4 at 0.6618 0.0000 0.5533
S ×4 at 0.7368 0.0000 0.8607
S ×4 at 0.9661 0.0000 0.7222
S ×2 at 0.5000 0.0000 0.0000
Volume 246.3 Å³ per formula unit, formation energy -644 kcal/mol

### Er3ScS6
Space group P2_1/m (No. 11), 20 atoms in the conventional cell
Cell: a = 10.674 Å, b = 3.824 Å, c = 11.025 Å, β = 108.17 °
Er ×2 at 0.3149 0.2500 0.9910
Er ×2 at 0.9531 0.2500 0.8033
Er ×2 at 0.5620 0.2500 0.6661
Sc ×2 at 0.8455 0.2500 0.4182
S ×2 at 0.6128 0.2500 0.4397
S ×2 at 0.2551 0.2500 0.2240
S ×2 at 0.5207 0.2500 0.8868
S ×2 at 0.1898 0.2500 0.7384
S ×2 at 0.8892 0.2500 0.0402
S ×2 at 0.0808 0.2500 0.4076
Volume 213.8 Å³ per formula unit, formation energy -543 kcal/mol

### SmEr3S6
Space group P2_1/m (No. 11), 20 atoms in the conventional cell
Cell: a = 10.887 Å, b = 3.928 Å, c = 11.189 Å, β = 108.47 °
Sm ×2 at 0.0479 0.7500 0.6929
Er ×2 at 0.1615 0.7500 0.0851
Er ×2 at 0.6822 0.7500 0.5039
Er ×2 at 0.4375 0.7500 0.8316
S ×2 at 0.8062 0.7500 0.7519
S ×2 at 0.9175 0.7500 0.0953
S ×2 at 0.1162 0.7500 0.4631
S ×2 at 0.4781 0.7500 0.6118
S ×2 at 0.6035 0.2500 0.9396
S ×2 at 0.2614 0.2500 0.7255
Volume 226.9 Å³ per formula unit, formation energy -556 kcal/mol

## Relaxed crystal structures (±0.04 eV per atom)

### TlEr3S6
Space group Cmm2 (No. 35), 20 atoms in the conventional cell
Cell: a = 7.358 Å, b = 7.708 Å, c = 8.129 Å
Er ×2 at 0.0000 0.5000 0.5478
Er ×4 at 0.2500 0.2500 0.9601
Tl ×2 at 0.0000 0.0000 0.4489
S ×4 at 0.0000 0.6376 0.2283
S ×4 at 0.7500 0.2500 0.6284
S ×2 at 0.0000 0.0000 0.9956
S ×2 at 0.0000 0.5000 0.8740
Volume 230.5 Å³ per formula unit, formation energy -17.76 eV per formula unit

---

### TlErS2
Space group R-3m (No. 166), 12 atoms in the conventional cell
Cell: a = 3.966 Å, c = 22.241 Å
Er ×3 at 0.0000 0.0000 0.0000
Tl ×3 at 0.6667 0.3333 0.8333
S ×6 at 0.3333 0.6667 0.9341
Volume 101.0 Å³ per formula unit, formation energy -6.71 eV per formula unit

---

### Er4US7
Space group Cm (No. 8), 24 atoms in the conventional cell
Cell: a = 12.760 Å, b = 3.767 Å, c = 11.517 Å, β = 104.78 °
Er ×2 at 0.3003 0.0000 0.1864
Er ×2 at 0.1982 0.5000 0.8123
Er ×2 at 0.3861 0.5000 0.5805
Er ×2 at 0.4993 0.5000 0.9977
U ×2 at 0.1143 0.0000 0.4213
S ×2 at 0.4561 0.5000 0.2105
S ×2 at 0.0422 0.0000 0.7849
S ×2 at 0.1570 0.5000 0.0501
=====
Back to the piece.
#poll #multiplechoice #cooperative #fediverse #instance #nonprofit #forprofit #friendica #ica #guidancenotes #cooperativeprinciples #coop #rochdaleprinciples #platformcooperative #surveillancecapitalism #distributism #mastodon #pixelfed #capitalism #classism #matrix #mutualism #mutualaid #genossenschaft
Best Game Subscription Services (2022): Xbox Game Pass, PlayStation Plus, Nintendo Online - PlayStation Plus Extra or Plus Premium? Xbox Live Gold or Game Pass Ultimate? It’s all so... - https://www.wired.com/story/best-game-subscriptions/ #gear/products/gaming #gear/howtoandadvice #multiplechoice #gear
Many #teaching techniques (e.g., Mazur’s Peer Instruction) suggest asking a (well-designed) #MultipleChoice question of the class and having them hold up #cards marked A/B/C/D.
… so you’d think someone would be manufacturing such cards. After several minutes of searching, pretty much all I can find are PDF templates to print out and cut apart with scissors.
Closest thing so far:
There has to be a way to do this more cheaply. Also, having each letter a different color would make it easier to read the room.
#multiplechoice #cards #teaching
Unrelated to the page above, a table of results:
____________
## Relaxed crystal structures (computed, machine-learned potential, ±0.03 eV/atom)

### PdNd4O7
Space group P-1 (No. 2), 24 atoms in the conventional cell
Cell: a = 6.878 Å, b = 7.204 Å, c = 7.916 Å, α = 69.39 °, β = 71.73 °, γ = 83.82 °
Nd ×2 at 0.6672 0.8289 0.3785; neighbours 7 O at 2.29–2.60 Å
Nd ×2 at 0.6392 0.8569 0.8558; neighbours 7 O at 2.28–2.63 Å
Nd ×2 at 0.7911 0.3919 0.7308; neighbours 7 O at 2.34–2.66 Å
Nd ×2 at 0.7907 0.3716 0.2147; neighbours 6 O at 2.32–2.50 Å
Pd ×1 at 0.0000 0.0000 0.5000; neighbours 4 O at 2.04 Å
Pd ×1 at 0.0000 0.0000 0.0000; neighbours 4 O at 2.03–2.05 Å
O ×2 at 0.9506 0.0647 0.7425; neighbours 2 Pd at 2.05 Å, 3 Nd at 2.47–2.60 Å
O ×2 at 0.7030 0.0739 0.5086; neighbours 1 Pd at 2.04 Å, 4 Nd at 2.40–2.56 Å
O ×2 at 0.7358 0.1424 0.0820; neighbours 1 Pd at 2.03 Å, 4 Nd at 2.36–2.66 Å
O ×2 at 0.4359 0.3403 0.3000; neighbours 4 Nd at 2.31–2.37 Å
O ×2 at 0.4875 0.2135 0.8255; neighbours 4 Nd at 2.28–2.63 Å
O ×2 at 0.1511 0.4173 0.0964; neighbours 4 Nd at 2.31–2.39 Å
O ×2 at 0.1554 0.4622 0.5999; neighbours 4 Nd at 2.29–2.43 Å
Volume 174.3 Å³ per formula unit, formation energy -3.251 eV/atom

---

### PdNd2O4
Space group I4/mmm (No. 139), 14 atoms in the conventional cell
Cell: a = 3.860 Å, c = 12.997 Å
Nd ×4 at 0.5000 0.5000 0.8603; neighbours 9 O at 2.14–2.82 Å
Pd ×2 at 0.5000 0.5000 0.5000; neighbours 6 O at 1.93–2.54 Å
O ×4 at 0.5000 0.5000 0.6953; neighbours 5 Nd at 2.14–2.82 Å, 1 Pd at 2.54 Å
O ×4 at 0.5000 0.0000 0.5000; neighbours 2 Pd at 1.93 Å, 4 Nd at 2.65 Å
Volume 96.8 Å³ per formula unit, formation energy -2.518 eV/atom

---

### PdNd2O4
Space group C2/m (No. 12), 28 atoms in the conventional cell
Cell: a = 12.103 Å, b = 6.803 Å, c = 7.125 Å, β = 124.02 °
Nd ×2 at 0.5000 0.5000 0.5000; neighbours 6 O at 2.23–2.39 Å
Nd ×2 at 0.5000 0.5000 0.0000; neighbours 6 O at 2.38 Å
Nd ×4 at 0.7500 0.2500 0.5000; neighbours 6 O at 2.24–2.36 Å
Pd ×4 at 0.0812 0.5000 0.7334; neighbours 3 O at 2.17 Å
O ×8 at 0.9850 0.2318 0.7360; neighbours 1 Pd at 2.17 Å, 3 Nd at 2.36–2.39 Å
O ×4 at 0.2359 0.0000 0.2584; neighbours 1 Pd at 2.18 Å, 3 Nd at 2.36–2.38 Å
O ×4 at 0.2210 0.0000 0.6740; neighbours 3 Nd at 2.23 Å
Volume 121.5 Å³ per formula unit, formation energy -2.383 eV/atom

* * *

## Relaxed crystal structures (±0.7 kcal/mol per atom)

RbNdSe2O11
Space group P-1 (No. 2), 30 atoms in the conventional cell
Cell: a = 5.390 Å, b = 6.894 Å, c = 15.080 Å, α = 83.28 °, β = 89.18 °, γ = 67.94 °
Rb ×2 at 0.3299 0.2906 0.4254; neighbours 11 O at 2.76–3.58 Å
Nd ×2 at 0.1648 0.6501 0.1564; neighbours 8 O at 2.33–2.82 Å
Se ×2 at 0.6261 0.6618 0.3401; neighbours 4 O at 1.61–1.65 Å
Se ×2 at 0.8706 0.2568 0.1008; neighbours 4 O at 1.63 Å
O ×2 at 0.3617 0.6373 0.2970; neighbours 1 Se at 1.65 Å, 1 Nd at 2.36 Å, 1 Rb at 2.95 Å
O ×2 at 0.8464 0.6356 0.2603; neighbours 1 Se at 1.65 Å, 1 Nd at 2.33 Å, 1 Rb at 3.58 Å
O ×2 at 0.5440 0.8871 0.3772; neighbours 1 Se at 1.61 Å, 2 Rb at 2.76–3.07 Å
O ×2 at 0.7546 0.4708 0.4203; neighbours 1 Se at 1.63 Å, 3 Rb at 2.87–2.98 Å
O ×2 at 0.8004 0.2612 0.9958; neighbours 1 Se at 1.63 Å, 1 Nd at 2.33 Å
O ×2 at 0.9702 0.0158 0.1493; neighbours 1 Se at 1.63 Å, 1 Nd at 2.33 Å
O ×2 at 0.6035 0.3993 0.1497; neighbours 1 Se at 1.63 Å, 1 Nd at 2.36 Å
O ×2 at 0.1048 0.3494 0.1108; neighbours 1 Se at 1.63 Å, 1 Nd at 2.39 Å
O ×2 at 0.6146 0.7592 0.1210; neighbours 2 Nd at 2.81 Å
O ×2 at 0.9789 0.0062 0.4101; neighbours 1 O at 1.20 Å, 2 Rb at 3.22–3.33 Å
____________
#test #question #html #alttag #answer #multiplechoice #hover #screenshot #animatedgif
#html #alttag #test #question #answer #hover #multiplechoice #screenshot #animatedgif
#html #alttag #test #question #answer #hover #multiplechoice #screenshot #animatedgif
multiple choice...
#buddhist #nirvana #oasis #metallica #multiplechoice #quiz
multiple choice...
#buddhist #nirvana #oasis #metallica #multiplechoice #quiz
We are at the #multiplechoice section of my #health. Is it —
a) #lymphedema
b) #inflammatory #boweldisease
c) mesenteric #panniculitis
d) #lymphoma
e) a combination of some
f) all of the above
— that afflicts me? http://bit.ly/2B6ob7I
#multiplechoice #health #lymphedema #inflammatory #boweldisease #panniculitis #lymphoma
meanwhile, in the uk...
#meanwhile #uk #multiplechoice #gameshow #nirvana #smellsliketeenspirit #school #dinner #mum #vidcap #question #answers #quizshow
#meanwhile #uk #multiplechoice #gameshow #nirvana #smellsliketeenspirit #school #dinner #mum #vidcap #question #answers #quizshow
meanwhile, in the uk...
#meanwhile #uk #multiplechoice #gameshow #nirvana #smellsliketeenspirit #school #dinner #mum #vidcap #question #answers #quizshow
#meanwhile #uk #multiplechoice #gameshow #nirvana #smellsliketeenspirit #school #dinner #mum #vidcap #question #answers #quizshow
multiple choice...
#buddhist #nirvana #oasis #metallica #multiplechoice #quiz